Author Topic: Bugging out for the Zombocalypse - S24O on Friday the thirteenth of June  (Read 82814 times)

Under the arch, FNRttC stylee?

Ok just finished fiddling with bike. Put lights on it, spds, and pumped up tyres.

I shall follow you, Charlotte, if I can keep up with you!

And thanks to domesticated ape for the offer of lock sharing  :thumbsup:


  • Dissolute libertine
  • Here's to ol' D.H. Lawrence...
FNRttC stylee.  Just sans knee bandage.
Commercial, Editorial and PR Photographer -


  • samoture
...although the sight of Mr. L3 on a tourer with heavily laden panniers.... nah, I can't imagine it.  ;D


  • Stout dipper
    • Stuff mostly about weather
Right. I've got:-

Coleman Cobra tent & "footprint".
Sleeping bag
Inflatable mat
cooking set
single-burner stove & windshield
flint (oh OK a broken fag lighter)
T towel
plate, dish, mug
soap & stuff
Swiss army knife, 1970 vintage (exactly the same anglers' model is sold today)
First Aid kit
Bog roll
micro towel
bike tools inc. spare tube & p. repair kit
assorted plastic bags & bin bags
spare dry clothes
head torch
food (frozen curry, rice, porridge oats, milk, geobars, flapjack)
bottle red wine (for medicinal purposes)
mobile phone

and if it's anything like tonight, it's going to be sodding cold up there tomorrow!
Quote from: Dez
It doesn’t matter where you start. Just start.

Chris S

You forgot Immodium. This is, after all, effectively the Dolgellau reunion camp is it not?


  • Stout dipper
    • Stuff mostly about weather
Good point. Immodium.
Quote from: Dez
It doesn’t matter where you start. Just start.

What domesticated ape said upthread was what worried me, getting it all into the panniers, especially since I've only got the fittings for one pannier on the bike!  I've loaded most of my gubbings into the Yak Bob Sac, and it fits, and is pickupable.  The extra sleeping bag and mat for NSTN may have to sit on top in another bag.

I haven't tried towing it, but it shouldn't prove a particular obstacle, since I've certainly towed more in the past, only not over such a distance.

Like Wow I've got everything upto and almost including the kitchen sink, I'm not sure whether to bung a couple of bottles of beer in there as well, or if I'll regret that when I hit a hill!

Final packing in the morning, including squishing the sleeping bags into their stuff sacs, and odd and sods which I need to leave out until the morning (like my toothbrush!).  Now it's time for bed!
Actually, it is rocket science.


  • Stout dipper
    • Stuff mostly about weather
Like Wow I've got everything upto and almost including the kitchen sink, I'm not sure whether to bung a couple of bottles of beer in there as well, or if I'll regret that when I hit a hill!

The beauty of carrying alcohol on a bike is that it is double-action ballast. Drinking it at once makes the bike lighter and removes the pain from hill-climbing.

I'm contemplating a hip flask with a wee dram in it.
Quote from: Dez
It doesn’t matter where you start. Just start.


I've not been keeping up obviously, this sounds like great fun.

I did similar one weekend - cycled up to Wisbech and camped there.  OK so it was an actual campsite but it was the same idea in principle.  It was really a test run for my 2004 tour just to prove I could ride the bike long distances with 25kgs of luggage.

Anyway have a great time everyones.  :thumbsup:

I'm contemplating a hip flask with a wee dram in it.

I've got the wee dram, just not the hip flask.  Carrying an entire bottle of Whisky is probably asking for trouble... ;D
Actually, it is rocket science.

Ok. Sandwiches and Clif bar type things it is then, will keep it simple. As long as I can cadge a hot drink off someone in the morning...

I really shouldn't, but I might treat myself to a sleeping mat. There is a Blacks near work that I can wander in at lunchtime. Are they rip-off merchants?

Aha, have just remembered the one item of camping-suitable gear I own: my microfibre incredibly small-folding towel!

Seriously now. What do people sleep in (clotheswise)? I'm guessing you're not all bringing pyjamas...

If you want a sleeping mat, ALDI currently have some on special. They're tremendous value for money if not the lightest, smallest mat you can get - £12 a pop. I think.

Thanks JT. Unfortunately I can't get to an Aldi before the bug-out. Blacks seem to have some cheapish ones according to their site.

My panniers are quite empty at the moment due to the fact that they have neither tent, sleeping bag nor mat in them...I will of course leave space.  O:-)

Fleece to keep me warm
Thick socks
Change of clothes in case of rain
Soap type stuff/toothbrush etc
Mini towel
P-repair stuff/inner tube
Inflatable pillow
mp3 player
loo roll
Marmite sandwich, Clif bars, Fruit (will buy a bit more stuff tomorrow)
Light waterproof shell
Mug, spoon, fork
Mobile phone

You know what TimO, don't worry about the mat. I'll definitely buy one tomorrow.

What follows is a data listing that someone left in the text.
+++
Crystal structure (calculated, machine-learned potential, ±0.03 eV per atom)

### MgPb2TmSbO6
Space group P1 (No. 1), 11 atoms in the conventional cell
Cell: a = 5.621 Å, b = 5.847 Å, c = 6.846 Å, α = 75.13 °, β = 74.31 °, γ = 63.89 °
Tm ×1 at 0.0072 0.0097 0.0471; neighbours 6 O at 2.16–2.41 Å
Mg ×1 at 0.4705 0.3817 0.8800; neighbours 4 O at 1.94–2.00 Å
Sb ×1 at 0.5907 0.5788 0.2987; neighbours 3 O at 1.94–1.95 Å
Pb ×1 at 0.2204 0.1282 0.5747; neighbours 4 O at 2.19–2.97 Å
Pb ×1 at 0.8827 0.7323 0.7482; neighbours 4 O at 2.27–2.58 Å
O ×1 at 0.8173 0.1595 0.7384; neighbours 1 Mg at 1.96 Å, 2 Pb at 2.19–2.34 Å, 1 Tm at 2.41 Å
O ×1 at 0.6251 0.3478 0.1226; neighbours 1 Sb at 1.95 Å, 1 Mg at 2.00 Å, 1 Tm at 2.23 Å
O ×1 at 0.2039 0.2651 0.8625; neighbours 1 Mg at 1.94 Å, 1 Tm at 2.19 Å, 2 Pb at 2.28–2.58 Å
O ×1 at 0.2147 0.8074 0.3034; neighbours 1 Sb at 1.94 Å, 1 Tm at 2.16 Å, 1 Pb at 2.97 Å
O ×1 at 0.2637 0.7531 0.7997; neighbours 1 Mg at 1.97 Å, 2 Pb at 2.29–2.32 Å, 1 Tm at 2.30 Å
O ×1 at 0.7558 0.7842 0.0831; neighbours 1 Sb at 1.95 Å, 1 Tm at 2.25 Å, 1 Pb at 2.27 Å
Volume 192.1 Å³ per formula unit, formation energy -23.23 eV per formula unit

* * *

Crystal structures

### MgPb2YSbO6
Space group Cm (No. 8), 22 atoms in the conventional cell
Cell: a = 10.449 Å, b = 6.325 Å, c = 5.874 Å, β = 107.55 °
Y ×2 at 0.5246 0.5000 0.0785; neighbours 6 O at 2.25–2.31 Å
Mg ×2 at 0.4380 0.5000 0.5526; neighbours 5 O at 1.99–2.17 Å
Sb ×2 at 0.9273 0.5000 0.4391; neighbours 3 O at 1.99 Å
Pb ×2 at 0.1867 0.5000 0.9858; neighbours 5 O at 2.19–2.94 Å
Pb ×2 at 0.7581 0.5000 0.7912; neighbours 3 O at 2.22–2.41 Å
O ×4 at 0.0846 0.2009 0.7975; neighbours 1 Mg at 2.17 Å, 2 Pb at 2.22–2.29 Å, 1 Y at 2.31 Å
O ×4 at 0.9277 0.7744 0.2731; neighbours 1 Sb at 1.99 Å, 1 Mg at 2.15 Å, 1 Y at 2.25 Å, 1 Pb at 2.94 Å
O ×2 at 0.7278 0.5000 0.3687; neighbours 1 Sb at 2.00 Å, 1 Y at 2.29 Å, 1 Pb at 2.41 Å
O ×2 at 0.3298 0.5000 0.7784; neighbours 1 Mg at 1.99 Å, 1 Pb at 2.19 Å, 1 Y at 2.26 Å
Volume 185.1 Å³ per formula unit, formation energy -21.62 eV per formula unit

### MgPb2TeO6
Space group C2 (No. 5), 20 atoms in the conventional cell
Cell: a = 9.698 Å, b = 5.633 Å, c = 5.655 Å, β = 125.44 °
Mg ×2 at 0.5000 0.5083 0.5000; neighbours 6 O at 2.05–2.14 Å
Te ×2 at 0.5000 0.9986 0.0000; neighbours 6 O at 1.91–1.93 Å
Pb ×4 at 0.2506 0.5279 0.7547; neighbours 12 O at 2.54–3.08 Å
O ×4 at 0.4785 0.2326 0.2208; neighbours 1 Te at 1.91 Å, 1 Mg at 2.14 Å, 4 Pb at 2.58–3.04 Å
O ×4 at 0.7402 0.9845 0.2804; neighbours 1 Te at 1.91 Å, 1 Mg at 2.07 Å, 4 Pb at 2.59–3.07 Å
O ×4 at 0.0230 0.2513 0.7901; neighbours 1 Te at 1.93 Å, 1 Mg at 2.05 Å, 4 Pb at 2.54–3.08 Å
Volume 125.9 Å³ per formula unit, formation energy -16.15 eV per formula unit

### MgPb2TeO6
Space group Fm-3m (No. 225), 40 atoms in the conventional cell
Cell: a = 7.929 Å
Mg ×4 at 0.5000 0.0000 0.0000; neighbours 6 O at 2.06 Å
Te ×4 at 0.0000 0.0000 0.0000; neighbours 6 O at 1.91 Å
Pb ×8 at 0.2500 0.7500 0.7500; neighbours 12 O at 2.80 Å
O ×24 at 0.5000 0.2593 0.0000; neighbours 1 Te at 1.91 Å, 1 Mg at 2.06 Å, 4 Pb at 2.80 Å
Volume 124.6 Å³ per formula unit, formation energy -16.08 eV per formula unit
Same arrangement of atoms: Rb2KDyCl6, Rb2NaGaBr6, Rb2CuBiBr6, Cs2InSbF6

* * *

Crystal structures (calculated, from a machine-learned potential, ±3 kJ/mol per atom)

### Tl2Mo15Se19
Space group C2/c (No. 15), 144 atoms in the conventional cell
Cell: a = 16.815 Å, b = 9.581 Å, c = 20.070 Å, β = 106.15 °
+++

I must go to sleep now!  ::-)

(calculated results from elsewhere)
~~~
Relaxed crystal structure (computed, machine-learned potential, ±0.7 kcal/mol per atom)

BiVO4
Space group I4_1/amd (No. 141), 24 atoms in the conventional cell, origin choice 2
Cell: a = 7.276 Å, c = 6.405 Å
V ×4 at 0.0000 0.7500 0.1250
Bi ×4 at 0.5000 0.7500 0.8750
O ×16 at 0.8183 0.2500 0.0458
Volume 84.8 Å³ per formula unit, formation energy −268 kcal/mol

* * *

Relaxed crystal structures (±0.03 eV per atom)

BiVO3
Space group Pnma (No. 62), 20 atoms in the conventional cell
Cell: a = 5.640 Å, b = 7.708 Å, c = 5.425 Å
V ×4 at 0.5000 0.5000 0.0000
Bi ×4 at 0.9612 0.7500 0.0101
O ×4 at 0.4781 0.2500 0.0948
O ×8 at 0.2030 0.9549 0.1904
Volume 59.0 Å³ per formula unit, formation energy -9.29 eV per formula unit

BiVO4
Space group C2/c (No. 15), 24 atoms in the conventional cell
Cell: a = 7.225 Å, b = 11.653 Å, c = 5.062 Å, β = 134.08 °
V ×4 at 0.5000 0.6318 0.7500
Bi ×4 at 0.0000 0.6366 0.7500
O ×8 at 0.7637 0.9482 0.8835
O ×8 at 0.1509 0.7895 0.1405
Volume 76.5 Å³ per formula unit, formation energy -11.71 eV per formula unit

Bi24V2O41
Space group P222 (No. 16), 67 atoms in the conventional cell
Cell: a = 10.166 Å, b = 10.176 Å, c = 10.197 Å
V ×1 at 0.5000 0.0000 0.0000
V ×1 at 0.0000 0.5000 0.5000
Bi ×4 at 0.9742 0.8213 0.6777
Bi ×4 at 0.8224 0.5173 0.8301
Bi ×4 at 0.8352 0.8341 0.0170
Bi ×4 at 0.6791 0.6759 0.5270
Bi ×4 at 0.6751 0.0273 0.6770
Bi ×4 at 0.5280 0.6806 0.1760
O ×4 at 0.9951 0.2491 0.8679
O ×4 at 0.9023 0.4010 0.5960
O ×4 at 0.8639 0.9905 0.7435
O ×4 at 0.7999 0.6994 0.7013
O ×4 at 0.7599 0.6310 0.9949
O ×4 at 0.7479 0.1350 0.5080
O ×4 at 0.7030 0.2006 0.7960
O ×4 at 0.6340 0.4903 0.7548
O ×4 at 0.5959 0.9031 0.9002
O ×4 at 0.5093 0.7466 0.6342
O ×1 at 0.0000 0.0000 0.0000
Volume 1054.9 Å³ per formula unit, formation energy -90.04 eV per formula unit

Bi8V2O17
Space group P1 (No. 1), 27 atoms in the conventional cell
Cell: a = 4.255 Å, b = 4.884 Å, c = 23.713 Å, α = 94.22 °, β = 91.07 °, γ = 115.40 °
V ×1 at 0.8499 0.3342 0.6004
V ×1 at 0.9572 0.4436 0.7946
Bi ×1 at 0.9125 0.9861 0.0049
Bi ×1 at 0.7156 0.3908 0.1072
Bi ×1 at 0.0719 0.0781 0.2042
Bi ×1 at 0.6980 0.4424 0.3065
Bi ×1 at 0.8247 0.0051 0.4010
Bi ×1 at 0.4444 0.4161 0.5002
Bi ×1 at 0.5377 0.7411 0.7044
Bi ×1 at 0.4626 0.4390 0.9096
O ×1 at 0.1758 0.2731 0.1262
O ×1 at 0.5256 0.9609 0.0624
O ×1 at 0.6591 0.2256 0.1916
O ×1 at 0.0144 0.9121 0.3223
O ×1 at 0.3014 0.4865 0.2589
O ×1 at 0.5177 0.5350 0.3902
O ×1 at 0.8893 0.2762 0.5225
O ×1 at 0.2151 0.9805 0.4555
O ×1 at 0.0992 0.6892 0.6219
O ×1 at 0.4321 0.3199 0.5896
O ×1 at 0.9939 0.6903 0.7422
O ×1 at 0.8400 0.1230 0.6553
O ×1 at 0.3527 0.4533 0.7942
O ×1 at 0.6679 0.0819 0.7721
O ×1 at 0.5872 0.8994 0.9313
O ×1 at 0.9281 0.5467 0.8665
O ×1 at 0.7400 0.5110 0.9920
Volume 443.3 Å³ per formula unit, formation energy -37.98 eV per formula unit


Relaxed crystal structures (computed, ±0.03 eV per atom)

Li4Co2MnO7
Space group P-1 (No. 2), 28 atoms in the conventional cell
Cell: a = 4.865 Å, b = 4.949 Å, c = 9.756 Å, α = 100.26 °, β = 99.45 °, γ = 99.72 °
Li ×2 at 0.2667 0.0734 0.5693; neighbours 6 O at 2.02–2.16 Å
Li ×2 at 0.8682 0.2193 0.7104; neighbours 6 O at 1.97–2.15 Å
Li ×2 at 0.4255 0.3562 0.8570; neighbours 6 O at 1.98–2.10 Å
Li ×1 at 0.0000 0.5000 0.0000; neighbours 6 O at 2.08 Å
Li ×1 at 0.0000 0.5000 0.5000; neighbours 6 O at 2.02 Å
Mn ×2 at 0.5705 0.6433 0.6417; neighbours 6 O at 1.89–1.93 Å, 1 Mn at 2.79 Å
Co ×2 at 0.1429 0.7864 0.7855; neighbours 6 O at 1.90–1.92 Å
~~~

David Martin

  • Thats Dr Oi You thankyouverymuch
I'm contemplating a hip flask with a wee dram in it.

I've got the wee dram, just not the hip flask.  Carrying an entire bottle of Whisky is probably asking for trouble... ;D

Oh I don't know. I managed to pedal to Camasunary with a bottle of malt in the pannier pocket.
OK, I walked some of the more 'interesting' bits but the point still stands. And I pedalled out with a significant proprotion of it a couple of days later.

"By creating we think. By living we learn" - Patrick Geddes


  • Peroxide Viking
I have a Lidl sleep mat that I can bring along, NotSoTotalNewbie.  Let me know by 0930 as I'll be on the move after that... :thumbsup:
It takes blood and guts to be this cool but I'm still just a cliché.
OpenStreetMap UK & IRL Streetmap & Topo: updates weekly.

If you're following TimO's routes on Bikely I might aim to intercept you as you pass through Wandsworth, say as you enter the A217, Garratt Lane. I'll try to blend in with the undead as I wait.

I was going to say, that it would depend on which route you were looking at, but making a quick check I realised that about the only thing they have in common is that they both go through Wandsworth the same way!  I have no idea what the "official" route will be, I just quickly hacked those two up, and if Charlotte or someone else has a better idea I'm perfectly willing to follow.  Once past Wandsworth, I'm largely in unknown territory, so have no idea what the roads are like.
Actually, it is rocket science.


  • Dissolute libertine
  • Here's to ol' D.H. Lawrence...
Good point. Immodium.

Since my experiences on the plane to New York recently, this little wondrous synthetic piperidine derivative will always have a place in my IFAK...

Commercial, Editorial and PR Photographer -

Chris S

Ah yes - the molecular Butt Plug  :thumbsup:.

Don't worry about sleep mats for me guys.

I'm justifying this (yet another) purchase to myself that I need a decent mat because my roll-out futon cushion thing had to be thrown out a few months ago due to damage, so this mat can do double duty when guests crash on my floor. Blacks seem to do their own version of a thermarest which will probably be better than a plain foam mat.

Ta  :thumbsup:

I've successfully ridden to work on the New Bike for the first time. Slightly nervy as the other bike is better for stop-start traffic really, which my commute is as I cut straight through central London, but I'll be fine once we're out of London. Probably.


  • Dissolute libertine
  • Here's to ol' D.H. Lawrence...
Okay, I've roughed out the route I intend to take and it's available here:

(a table of results from elsewhere)
Crystal structure (computed, ±0.7 kcal/mol per atom)

### VO2
Space group P2_1 (No. 4), 12 atoms in the conventional cell
Cell: a = 2.855 Å, b = 9.952 Å, c = 4.838 Å, β = 106.38 °
V ×2 at 0.9017 0.0949 0.8070; neighbours 6 O at 1.64–2.52 Å, 2 V at 2.86 Å
V ×2 at 0.1070 0.9279 0.3241; neighbours 6 O at 1.68–2.15 Å, 2 V at 2.86 Å
O ×2 at 0.2291 0.3749 0.4615; neighbours 3 V at 1.68–2.52 Å
O ×2 at 0.7327 0.5940 0.4708; neighbours 3 V at 1.92 Å
O ×2 at 0.9421 0.2545 0.8970; neighbours 2 V at 1.64–2.01 Å
O ×2 at 0.5171 0.0038 0.0468; neighbours 4 V at 1.98–2.15 Å
Volume 33.0 Å³ per formula unit, formation energy −162 kcal/mol

-----

# Crystal structures (calculated, ±0.05 eV per atom)

TmMn6InSn5
Space group P-6m2 (No. 187), 13 atoms in the conventional cell
Cell: a = 5.465 Å, c = 9.031 Å
Tm ×1; neighbours 8 Sn at 3.03–3.16 Å, 12 Mn at 3.52 Å
Mn ×6; neighbours 5 Sn at 2.72–2.85 Å, 4 Mn at 2.73 Å, 1 In at 2.79 Å, 2 Tm at 3.52 Å
In ×1; neighbours 6 Mn at 2.79 Å, 9 Sn at 3.16–3.49 Å
Sn ×1; neighbours 6 Mn at 2.72 Å, 3 Tm at 3.16 Å, 3 Sn at 3.16 Å
Sn ×1; neighbours 6 Mn at 2.73 Å, 3 Tm at 3.16 Å, 3 Sn at 3.16 Å
Sn ×2; neighbours 6 Mn at 2.85 Å, 1 Sn at 2.97 Å, 1 Tm at 3.03 Å, 3 In at 3.49 Å
Sn ×1; neighbours 6 Mn at 2.78 Å, 3 In at 3.16 Å
Volume 233.6 Å³ per formula unit, formation energy -2.86 eV per formula unit

MnIn2Te4
Space group I-42m (No. 121), 14 atoms in the conventional cell
Cell: a = 6.164 Å, c = 12.420 Å
Mn ×2; neighbours 4 Te at 2.75 Å
In ×4; neighbours 4 Te at 2.79 Å
Te ×8; neighbours 1 Mn at 2.75 Å, 2 In at 2.79 Å
Volume 236.0 Å³ per formula unit, formation energy -3.27 eV per formula unit
Same arrangement of atoms: ZnIn2Se4, MgIn2Te4, Cu2HgI4, Cu2GeS4

VMn2In
Space group Fm-3m (No. 225), 16 atoms in the conventional cell
Cell: a = 6.275 Å
Mn ×8; neighbours 4 In at 2.72 Å, 4 V at 2.72 Å, 6 Mn at 3.14 Å
V ×4; neighbours 8 Mn at 2.72 Å, 6 In at 3.14 Å
In ×4; neighbours 8 Mn at 2.72 Å, 6 V at 3.14 Å
Volume 61.8 Å³ per formula unit, formation energy -0.15 eV per formula unit
Same arrangement of atoms: LiTm2Ru, Pd2ZnGa, Sm2RhAg, Dy2RuCu


We follow the FNRttC route for the first bit until Tootling.  Then there's a lot of A24 and at that time of the afternoon, it's not going to be lovely I'm afraid.

As soon as we get to Epsom, it'll hopefully get better and better.  We'll cross over the M25 and head to Leatherhead and after that we hit the Surrey lanes.

There will be one or two hills (this is Simon L3's Hilly Fifty territory, after all) but we're avoiding Coldharbour Lane, Tanhurst Hill and other notable nasties.

If anyone has time to squirt this into a GPS, that would be fab.  I shan't be bothering.
Commercial, Editorial and PR Photographer -

Wot kind of road is the A24, a dual carriageway?


  • Dissolute libertine
  • Here's to ol' D.H. Lawrence...
Sometimes.  Not much though.  Have a look on the photos on Google Maps.  It's not marvellous, but it's quick.

If we take a less direct route, we'll be putting tents up in the dark...
Commercial, Editorial and PR Photographer -

If anyone has time to squirt this into a GPS, that would be fab.  I shan't be bothering.

I should have time to convert this into Bikely and then upload it onto the GPS, unless one of the servers has done a wobbly and I'm panicking to sort stuff out. ;D

If you're sure about the mat NSTN, I'll dump the spare one.  A self inflating mat is a vast improvement over the old style solid foam ones.  You have about five minutes before I leave in which to send a PM if things are otherwise!
Actually, it is rocket science.


Putting tents up in the dark is always good for recalling it as a highlight of the weekend when conducting post-op debriefing.Particularly so if benefitting from simultaneous precipitation (aka p*ss*ng down).This dedication to duty merits the award of medals dontyaknow.You do have a zombie-campaign medal structure?
ZC  Zombie Cross for the highest military valour.?
CC  Charlotte Cross for the highest civilian valour.?
ZCM Zombie Campaign Medal to show the world that you were there.?

No worries about the A24, just so's I know. Direct is better if we're to get the last of the light.

No Tim really, dump the spare one, I'll treat myself to one of the self-inflating affairs at lunchtime. Ta.


Say "hello" to East Street,Epsom for me.Number 76.The scene of much hard work,fun & commercial success,failure & sin in a previous life as an air conditioning engineer  1972-1989. 8)


  • Stout dipper
    • Stuff mostly about weather
Disaster has struck in the form of another visitation of the Yellow Peril. I lost 3kg in weight overnight and now weigh less than Dez! :-X Ergo, I won't be there.

The most frustrating part is that I feel perfectly all right and have been eating normally all week.

I'm taking this 24 hours at a time. If I have no further visitations today or tomorrow I intend to be on the WNBR.
Quote from: Dez
It doesn’t matter where you start. Just start.